View Full Version : Guess the Greek survivor participants

Queen B
02-14-2018, 10:54 AM
I did the same last year, let's have the guess game for this year as well.
All the ''Greek experts'' are welcomed

''Famous squad"

1 Pontic Greek

1 from Dodecanese

3 Peloponese

2 Central Greek

1 Pelloponese / Mainlander?

1 Greek - Ukranian

2 from Makedonia

1 i have no info about , surname is all over mainland Greece

1 from Epirus








http://www.protothema.gr/Images/ImageHandler.ashx?m=AnchoredFit&f=Ly8xMC4xNTAuMC40L3B0d2VibC9maWxlcy8xLzIwMTgvMDEv MTAvY2hhbGtpYTAxLmpwZw%3D%3D&t=0&w=820&h=457&a=Center









Pasted in at this point: simulation data
Geometry and vibrations of Nc1ccc(CC=S)cc1, C8H9NS, computed (isolated molecules, Å, at the energy minimum):

Frequencies (harmonic, cm-1): 29, 44, 111, 218, 258, 280, 351, 385, 408, 417, 488, 537, 621, 651, 732, 742, 813, 830, 840, 855, 924, 951, 973, 1005, 1034, 1092, 1143, 1156, 1183, 1199, 1226, 1291, 1308, 1340, 1358, 1397, 1472, 1475, 1558, 1634, 1657, 1675, 3037, 3088, 3110, 3167, 3168, 3183, 3185, 3568, 3671
Zero-point energy: 399.8 kJ/mol
Entropy at 298.15 K (vibrations below 60 cm^-1 counted as 60): 405.8 J/(mol K)
Rotational constants (GHz): 3.343, 0.512, 0.467

19
Nc1ccc(CC=S)cc1
C -1.7764 0.7602 -0.5369
C 0.6351 0.6760 -0.6717
H 2.6187 -1.2555 -0.6581
C 1.9715 -1.2659 0.2174
H 2.1198 -0.5979 2.2978
H -2.6956 -0.9564 0.3670
C 2.6701 -0.5897 1.3576
H -3.7462 1.1404 -0.2281
H -0.5548 2.3036 -1.3977
H -0.5701 -2.1183 0.7884
C 0.6559 -0.5779 -0.0606
C -1.7617 -0.4913 0.0790
H 1.7806 -2.3057 0.4948
S 4.1002 0.1566 1.2763
C -0.5588 -1.1452 0.3138
H 1.5683 1.1424 -0.9615
N -2.9838 1.3948 -0.8332
C -0.5598 1.3362 -0.9122
H -2.9129 2.3936 -0.9323

* * *

Computed electron affinities of radicals (gas phase, 298.15 K, ±2 kJ/mol)

| radical | anion | electron affinity (kJ/mol) |
| --- | --- | --- |
| [CH2]C(=O)OC=C=CC | [CH2-]C(=O)OC=C=CC | 204 |
| O=[N+]([O-])C[N]c1cccc(-c2ccccc2)c1 | O=[N+]([O-])C[N-]c1cccc(-c2ccccc2)c1 | 252 |
| [CH2]S(=O)(=O)c1cc(Br)oc1O | [CH2-]S(=O)(=O)c1cc(Br)oc1O | 266 |
| CS(=O)(=O)c1cc(Br)oc1[O] | CS(=O)(=O)c1cc(Br)oc1[O-] | 299 |

* * *

**Computed isomers (gas phase, 298.15 K)**

**C5H8OS (±0.007 eV)**

{"isomer": "C1CO[C@H]2S[C@H]2C1", "enthalpy_above_the_lowest_of_these_ev": 0.000}
{"isomer": "C1CO[C@H]2S[C@@H]2C1", "enthalpy_above_the_lowest_of_these_ev": 1.456}

**C11H17FSi (±0.02 eV)**

{"isomer": "C[Si](C)(C)C[C@H](F)c1ccccc1", "enthalpy_above_the_lowest_of_these_ev": 0.000}
{"isomer": "C[Si](C)(C)CCc1ccc(F)cc1", "enthalpy_above_the_lowest_of_these_ev": 0.087}
{"isomer": "C[Si](C)(C)[C@H](CF)c1ccccc1", "enthalpy_above_the_lowest_of_these_ev": 0.110}
{"isomer": "C[Si](C)(C)[C@H](F)Cc1ccccc1", "enthalpy_above_the_lowest_of_these_ev": 0.256}
{"isomer": "CCC[Si@](C)(CF)c1ccccc1", "enthalpy_above_the_lowest_of_these_ev": 0.668}
{"isomer": "CC(C)(C)[SiH2]Cc1ccc(F)cc1", "enthalpy_above_the_lowest_of_these_ev": 1.010}

**C10H11NO2S (±0.01 eV)**

{"isomer": "CC(=O)CCC(=O)/N=C/c1cccs1", "enthalpy_above_the_lowest_of_these_ev": 0.000}
{"isomer": "CC(=O)CCC(=O)/N=C\\c1cccs1", "enthalpy_above_the_lowest_of_these_ev": 0.053}


http://www.athensmagazine.gr/photos/w_800px/articles/201801/15621821_780477372100812_1509015785464025980_n.jpg ?0.02329244379066342









Queen B
02-14-2018, 10:54 AM

(a table of results from elsewhere)
Calculated bonds broken and formed (isolated molecules, 298.15 K, bond dissociation enthalpies in kJ/mol, ±1.8 kJ/mol)

C=CCOOC + [H][H] -> C=CC + COO; broken C-O in C=CCOOC 224, H-H in [H][H] 435; formed C-H in C=CC 366, O-H in COO 357; ΔH 659 - 723 = -64 kJ/mol

CCOOC + OO -> COO + CCOO; broken O-O in CCOOC 160, O-O in OO 210; formed O-O in COO 184, O-O in CCOO 185; ΔH 370 - 369 = 1 kJ/mol

COCCOOC + O -> CO + COOCCO; broken C-O in COCCOOC 350, O-H in O 496; formed C-O in CO 384, O-H in COOCCO 447; ΔH 846 - 831 = 15 kJ/mol

COCOOC + C -> COC + COCO; broken O-O in COCOOC 157, C-H in C 438; formed O-C in COC 349, O-H in COCO 439; ΔH 595 - 788 = -193 kJ/mol

COOCBr + [H][H] -> CBr + COO; broken C-O in COOCBr 290, H-H in [H][H] 435; formed C-H in CBr 421, O-H in COO 357; ΔH 725 - 778 = -53 kJ/mol

COOCC(=O)O + Cl -> O=C(O)CCl + COO; broken C-O in COOCC(=O)O 263, Cl-H in Cl 431; formed C-Cl in O=C(O)CCl 317, O-H in COO 357; ΔH 694 - 674 = 20 kJ/mol

* * *

Electron affinities of radicals, computed (isolated molecules, 298.15 K, machine-learned potential, ±0.5 kcal/mol)

| radical | anion | electron affinity (kcal/mol) |
| --- | --- | --- |
| C[Si](C)(C)COP([O])(=O)O | C[Si](C)(C)COP(=O)([O-])O | 101.4 |

* * *

Computed geometry and vibrations (isolated molecules, Å, at the energy minimum)

O=C(NC1CCC1)[C@H]1NC[C@@H]2CC[C@H]2S1, C11H18N2OS

Harmonic vibrations (cm^-1): 33, 37, 58, 100, 129, 144, 183, 212, 234, 252, 302, 330, 349, 388, 404, 440, 455, 490, 491, 585, 606, 634, 697, 729, 763, 784, 792, 808, 839, 896, 911, 923, 933, 943, 957, 959, 994, 999, 1022, 1051, 1064, 1094, 1117, 1138, 1155, 1164, 1176, 1203, 1204, 1212, 1239, 1240, 1257, 1258, 1259, 1264, 1274, 1283, 1286, 1290, 1311, 1328, 1358, 1368, 1413, 1421, 1480, 1489, 1491, 1493, 1504, 1509, 1519, 1568, 1749, 3009, 3019, 3042, 3046, 3063, 3070, 3073, 3079, 3080, 3084, 3096, 3128, 3131, 3141, 3149, 3157, 3545, 3634
Zero-point energy: 751 kJ/mol
Entropy at 298.15 K (vibrations below 60 cm^-1 counted as 60): 498.3 J/(mol K)
Rotational constants (GHz): 1.633, 0.249, 0.230

33
O=C(NC1CCC1)[C@H]1NC[C@@H]2CC[C@H]2S1
N 0.562 -0.044 1.815
H -2.094 -1.724 1.711
H 0.223 -1.357 -1.770
C 2.815 1.189 -3.966
H 3.405 2.095 -3.867
C -1.637 0.038 2.843
S -1.692 -0.062 0.064
O 1.615 1.074 -0.365
H -1.687 1.116 2.673
H 1.232 1.953 -2.667
H 0.560 1.389 -4.221
H -0.133 -1.450 3.192
H 3.708 -0.770 -3.224
H 0.092 -1.601 0.549
H -3.224 0.290 4.443
H -2.788 -1.390 4.051
H 1.289 -0.914 -3.696
C 0.075 -0.509 0.562
H 0.292 0.123 3.861
C -3.658 -0.379 2.305
C 1.347 1.245 -3.483
N 0.889 -0.606 -1.716
H -4.450 -1.108 2.154
H -4.019 0.621 2.069
H 0.809 0.934 1.744
C -0.197 -0.371 3.022
C -2.295 -0.649 1.649
H 2.888 0.823 -4.990
H 3.389 0.472 -1.984
C 3.070 0.063 -2.938
C -2.882 -0.378 3.657
C 1.548 -0.183 -2.932
C 0.949 0.070 -0.547

C=C(/C=C/C(F)F)[Si](C)(C)C, C8H14F2Si

Harmonic vibrations (cm^-1): 37, 46, 79, 88, 123, 138, 160, 171, 172, 196, 215, 218, 225, 261, 353, 397, 405, 528, 554, 560, 632, 680, 682, 701, 705, 711, 772, 780, 863, 866, 871, 875, 957, 997, 999, 1079, 1098, 1173, 1265, 1287, 1294, 1294, 1300, 1332, 1371, 1409, 1450, 1457, 1461, 1462, 1470, 1471, 1479, 1621, 1703, 3029, 3030, 3031, 3100, 3109, 3110, 3111, 3112, 3116, 3120, 3121, 3123, 3195, 3220
Zero-point energy: 526 kJ/mol
Entropy at 298.15 K (vibrations below 60 cm^-1 counted as 60): 505.9 J/(mol K)
Rotational constants (GHz): 1.538, 0.447, 0.418

25
C=C(/C=C/C(F)F)[Si](C)(C)C
C -2.083 -2.952 -0.079
H -1.056 2.801 -0.651

" Non-famous squad ''

2 from Central north Greece

1 from Greek minority in Albania

1 from Epirus

1 half-Russian half - Ukranian

1 from Dodecanese

1 half African

1 from Crete

1 Cypriot (somewhere I read is actually half Ionian islander)

2 from mainland (1 possible from Peloponese)

1 ionian islander

1 from Makedonia














http://www.gossip-tv.gr/media/com_news/galleries/2018/01/15/102338/photos/full/1896903_10202221840099960_5615694309152893676_n.jp g






https://4.bp.blogspot.com/-4aMbVFbCr5Y/WlqSow8uPlI/AAAAAAAHf5U/RDr0MbGMS6YVlhZTI6uORf5e-QyfYk_ogCKgBGAs/s1600/21105462_10155314857128801_2659333234740673436_n.j pg




http://dailystarscy.com/assets/components/phpthumbof/cache/242-13467.26994076_2049431351992044_449506992628698170 3_n.430568a192c4d2e1ce4cad71f035c596.jpg



Tooting Carmen
02-14-2018, 12:02 PM
I am no expert on Greek looks, but this one looks strikingly like Katie Price:
http://www.athensmagazine.gr/photos/w_800px/articles/201801/15621821_780477372100812_1509015785464025980_n.jpg ?0.02329244379066342

Tooting Carmen
02-14-2018, 12:05 PM
2 is Epirote (he does look strikingly Albanian/Balkan), 4 is Greek-Ukrainian, 15 is Cypriot (she even could pass in Pakistan), 16 is half-African, 17 is half-Russian. The rest I am not sure of.

Queen B
02-14-2018, 12:10 PM
2 is Epirote (he does look strikingly Albanian/Balkan), 4 is Greek-Ukrainian, 15 is Cypriot (she even could pass in Pakistan), 16 is half-African, 17 is half-Russian. The rest I am not sure of.
2 is not an Epirote
4 is not Greek - Ukranian
15 is not Cypriot
16, yeah, obviously - correct
17 is the halfRussian - half Ukranian - correct.

Queen B
02-14-2018, 12:58 PM
I am no expert on Greek looks, but this one looks strikingly like Katie Price:

Its the idiotic duck face and the masculine face-structure, I guess.

Queen B
02-14-2018, 07:49 PM

02-14-2018, 07:51 PM
DAMNNN , number 20 is hot af...

The real question is , who tf watches TV in 2018 ???

Queen B
02-14-2018, 07:57 PM
The real question is , who tf watches TV in 2018 ???
No idea. My TV broke down 3.5 years ago, and never replaced it . I just see these around internet, and it's fun to post such threads, with so many random faces.

02-14-2018, 07:57 PM
Sikeliot should pin point each and every one of them considering he has stalked Greeks on facebook and spammed this forum with photos almost at daily basis.

I would be disappointed after 7 million photos he has yet to learn anything.

02-14-2018, 08:06 PM
Guys who is that girl at number 20 ? i really need to know her name , she might be my future wife.

02-14-2018, 08:12 PM
Guys who is that girl at number 20 ? i really need to know her name , she might be my future wife.

Its Marina Pichou (I think) and you are too late she is taken.

02-14-2018, 08:17 PM
Its Marina Pichou (I think) and you are too late she is taken.

Well , that photo tricked me she is not that good looking... I guess i'll keep searching...

02-14-2018, 08:19 PM
Well , that photo tricked me she is not that good looking... I guess i'll keep searching...

Whats wrong with the Albanian girls in Greece - there's plenty. Surely you go to Albanian parties or have they been self-Hellenized as well.

02-14-2018, 08:22 PM
Whats wrong with the Albanian girls in Greece - there's plenty. Surely you go to Albanian parties or have they been self-Hellenized as well.

I prefer eastern euro girls (Romanians, Ukrainians , Moldovans etc) .

Albanians and Greeks are mixing like there is no tomorrow in Athens.. Not a big fan..

02-14-2018, 08:23 PM
I prefer eastern euro girls (Romanians, Ukrainians , Moldovans etc) .

Albanians and Greeks are mixing like there is no tomorrow in Athens.. Not a big fan..

Haha fair enough.

02-14-2018, 08:23 PM
Nice idea..
Thanks for the inspiration.